[Material]
<<<
Calculated positions (Å) and forces (eV/Å, ±0.009), distorted molecules. Atoms in the order of the SMILES, hydrogens last

C=C[C@@H](S/C=C/S(C)(=O)=O)C(C)C:

Energy above the relaxed shape: 0.319 eV

{"atoms": ["C", "C", "C", "S", "C", "C", "S", "C", "O", "O", "C", "C", "C", "H", "H", "H", "H", "H", "H", "H", "H", "H", "H", "H", "H", "H", "H", "H", "H"],
 "positions": [[1.024, 1.771, 1.342], [0.94, 1.473, 0.051], [1.252, 0.088, -0.455], [-0.323, -0.575, -1.188], [-1.31, -0.616, 0.24], [-2.538, -1.111, 0.298], [-3.437, -1.054, 1.75], [-4.643, 0.126, 1.485], [-4.086, -2.305, 1.917], [-2.589, -0.555, 2.8], [2.335, 0.141, -1.561], [3.593, 0.766, -1.111], [2.592, -1.312, -2.069], [1.278, 1.024, 2.087], [0.777, 2.75, 1.711], [0.686, 2.202, -0.684], [1.604, -0.514, 0.385], [-0.877, -0.152, 1.157], [-3.045, -1.58, -0.528], [-4.234, 1.094, 1.362], [-5.291, 0.166, 2.365], [-5.288, -0.177, 0.621], [1.935, 0.695, -2.442], [3.454, 1.791, -0.823], [3.954, 0.233, -0.239], [4.377, 0.76, -1.86], [2.97, -1.915, -1.26], [1.733, -1.805, -2.488], [3.359, -1.285, -2.832]],
 "forces": [[-0.244, 0.058, 0.355], [0.549, -1.056, 0.387], [-0.07, 1.303, -0.481], [0.459, -0.159, 0.406], [1.004, 0.78, 0.746], [-0.222, -0.163, -0.802], [1.07, -0.092, 1.483], [-2.38, -0.013, -0.75], [-0.483, -0.838, -0.025], [0.041, 0.013, -0.147], [-1.693, -1.712, -1.593], [0.792, 0.284, 0.635], [0.464, 0.962, 0.152], [0.029, 0.038, -0.129], [0.047, 0.239, 0.053], [-0.242, 0.455, -0.421], [-0.188, -0.295, -0.173], [-0.378, -0.412, -0.792], [-0.035, -0.08, -0.171], [0.565, 0.827, -0.36], [0.206, -0.285, 0.012], [0.678, 0.34, 0.656], [0.024, -0.119, 0.632], [-0.116, 0.519, 0.217], [0.291, -0.083, 0.247], [-0.023, -0.211, -0.229], [0.11, -0.283, 0.375], [-0.453, -0.013, -0.069], [0.199, -0.005, -0.216]]}

CC#C[C@@H]1C=CCC[C@@H]1C(=O)OC:

Energy above the relaxed shape: 1.839 eV

{"atoms": ["C", "C", "C", "C", "C", "C", "C", "C", "C", "C", "O", "O", "C", "H", "H", "H", "H", "H", "H", "H", "H", "H", "H", "H", "H", "H", "H"],
 "positions": [[-1.764, -3.047, -1.148], [-1.46, -1.669, -0.594], [-1.248, -0.68, -0.134], [-0.885, 0.696, 0.251], [-1.475, 1.803, -0.617], [-0.8, 2.518, -1.491], [0.661, 2.401, -1.671], [1.196, 1.046, -0.985], [0.666, 0.907, 0.381], [1.293, -0.276, 1.113], [2.066, -0.986, 0.656], [0.743, -0.376, 2.284], [1.195, -1.523, 3.108], [-2.801, -3.335, -0.967], [-1.576, -3.148, -2.178], [-1.217, -3.745, -0.642], [-1.313, 0.761, 1.227], [-2.601, 1.865, -0.652], [-1.221, 3.312, -1.989], [1.031, 2.399, -2.743], [1.289, 3.201, -1.211], [0.984, 0.283, -1.599], [2.277, 1.119, -0.966], [0.818, 1.806, 0.937], [1.002, -2.413, 2.45], [0.615, -1.417, 4.047], [2.233, -1.447, 3.3]],
 "forces": [[-1.559, 2.656, 0.804], [-2.965, -12.993, -5.711], [2.828, 11.899, 4.026], [0.313, 0.06, 0.305], [-2.166, -1.609, 0.1], [1.877, -0.15, 0.639], [2.608, -1.531, 0.225], [1.386, 4.462, 0.002], [-1.413, -1.144, -0.145], [-3.735, 4.118, 0.15], [4.314, -3.866, -2.138], [-0.287, -0.763, 3.038], [-1.765, 0.271, -1.398], [-0.035, 0.373, -0.067], [0.317, 0.191, -1.23], [1.693, -1.767, 1.275], [-0.224, 0.625, 0.893], [1.293, 0.088, 0.422], [-1.424, 1.448, -1.214], [-0.876, -0.061, 1.003], [-0.893, -0.095, -0.142], [-1.055, -3.018, -1.946], [0.292, -0.02, 0.048], [0.12, 0.615, 0.519], [0.05, 0.545, 1.256], [0.277, -0.481, -0.842], [1.03, 0.146, 0.131]]}

C=C(/C=C/OC(F)(F)F)CC:

Energy above the relaxed shape: 8.479 eV
>>>

[Request]
One line before this contains "Calculated positions". Quote it in full.

[Reply]
Calculated positions (Å) and forces (eV/Å, ±0.009), distorted molecules. Atoms in the order of the SMILES, hydrogens last

After completing his solo row across the South Pacific Ocean from Chile to Australia, Fedor Konyukhov announced that he intends to be back to the Green continent in the summer of 2015 for a daring adventure to fly solo around the world on a helium/hot-air balloon (Roziere). It will take approximately 9 months to build the envelope and capsule. The season for flying an air balloon in the Southern Hemisphere is June through August, allowing just enough time to construct the balloon and prepare for the expedition.
In early July Fedor Konyukhov, along with Vladimir Kuksov and Oscar Konyukhov, flew to Bristol, England to visit the Cameron Balloons, the world’s largest balloon maker and the oldest modern balloon maker in Europe. The Cameron Balloons company was established in 1971 by Don Cameron, who was the first to cross the Alps and the Sahara by hot-air balloon, and in 1990 made the first balloon flight between the UK and what was then the USSR. Cameron has made two Atlantic crossings by balloon, one of which was the first-ever transatlantic balloon race in 1992 when he won second place.
At Cameron Balloons Fedor met with all of the leading company specialists, including Don Cameron himself and Alan Noble who was a project manager for Steve Fossett who flew round-the-world on Spirit of Freedom. At the meeting, both sides discussed the details of manufacturing the balloon and necessary training for Fedor. He will take a course to learn how to fly the helium/hot-air balloon (Roziere) and then must acquire a certain amount of hours of flight time.
The envelope will have two sections, both filled with helium. During the day the air inside the balloon envelope will be heated by the sun’s radiation. At night time, the burners will be turned on to keep the vessel aloft. Utilizing the heat from the sun and the heat generated by the burners makes it possible to fly for many consecutive days without landing. To fly around the world non-stop solely on helium would require too many fuel tanks.
According to the calculations done by the Cameron Balloons team, the amount of helium required to fly non-stop around the world is 11,000 cubic meters. Fedor will also need 28 propane fuel tanks to keep feeding the burners. Each propane gas tank will be mounted outside of the capsule. As a tank runs out of the fuel, Fedor will switch it with the full one to keep the burners going. The switching between the empty and full propane tanks will be performed at the altitude of 5-8 thousand meters, at a speed of 200-300 km/h.
The capsule will be constructed of a carbon material with a hatch and a look-out window next to a navigational section. The bottom of the capsule will have two keels in case of landing on the ocean. The majority of the flight will take place above the oceans, and it’s critical to stay afloat in case of an emergency landing in the water. The inside interior of the capsule will be similar to the cabin of Fedor’s ocean row boat Tourgoyak: navigation area, galley, and a section for sleeping. The cabin atmosphere will not be supplemented by oxygen which means Fedor is going to wear an oxygen mask once the altitude reaches 5,000 meters.
At the end of construction and before the start, the total weight of the balloon will be 8600 kg. By the end of the flight, the vessel will weigh about 3,000 kg.
As of today, the only person who was able to fly solo a helium/hot-air balloon around the world non-stop was Steve Fossett. The Spirit of Freedom was launched from Northam, West Australia on June 19th, 2002 and on July 3rd, 2002 landed in Queensland, Australia. Prior to the successful flight around the world Fossett made five solo round-the-world attempts that didn’t succeed, including the one when he was forced to land the balloon in Russia. The time on the 20,626.48-mile flight was 13 days, 8 hours, 33 min. While flying across the Indian Ocean, Fossett established a 24-hour record for speed. The Spirit of Freedom flew at the altitude of up to 10,700 meters, and up to speeds of 299 km/h.
Fedor Konyukhov plans to start and finish his solo nonstop round-the-world flight from Australia as well. A tentative location for the start of the expedition is Northam. The route of the expedition as follows: Australia – Tasman Sea – New Zealand – Pacific Ocean – South America (Chile, Argentina) – the Atlantic Ocean – South America – the Indian Ocean – Australia.
Fedor and his team are to return to Cameron Balloons in September to do the paper work that will initiate manufacturing of the balloon and capsule.